Exercise.
How many lines further down contain "Cs2HgSbCl6"?

Given.
<<<
## Relaxed crystal structures (calculated, ±0.7 kcal/mol per atom)

### CsHgCl3
Space group P3_2 (No. 145), 45 atoms in the conventional cell
Cell: a = 13.139 Å, c = 9.309 Å
Cs ×3 at 0.5462 0.4457 0.1352; neighbours 12 Cl at 3.48–4.26 Å
Cs ×3 at 0.2331 0.4463 0.8292; neighbours 12 Cl at 3.58–4.07 Å
Cs ×3 at 0.2275 0.1113 0.4755; neighbours 12 Cl at 3.62–4.22 Å
Hg ×3 at 0.2244 0.1109 0.9771; neighbours 6 Cl at 2.37–3.06 Å
Hg ×3 at 0.5547 0.4411 0.6475; neighbours 6 Cl at 2.37–3.08 Å
Hg ×3 at 0.2200 0.4414 0.3111; neighbours 6 Cl at 2.37–3.08 Å
Cl ×3 at 0.2252 0.2809 0.1410; neighbours 2 Hg at 2.67–2.70 Å, 4 Cs at 3.60–3.84 Å
Cl ×3 at 0.0471 0.4439 0.1625; neighbours 2 Hg at 2.67–2.71 Å, 4 Cs at 3.49–3.94 Å
Cl ×3 at 0.3974 0.2554 0.7988; neighbours 2 Hg at 2.68 Å, 4 Cs at 3.55–4.06 Å
Cl ×3 at 0.0716 0.0889 0.8217; neighbours 2 Hg at 2.37–3.06 Å, 4 Cs at 3.62–4.07 Å
Cl ×3 at 0.3462 0.0800 0.1383; neighbours 2 Hg at 2.37–3.08 Å, 4 Cs at 3.58–4.17 Å
Cl ×3 at 0.4205 0.4515 0.4867; neighbours 2 Hg at 2.37–3.05 Å, 4 Cs at 3.68–4.01 Å
Cl ×3 at 0.3922 0.7674 0.8602; neighbours 2 Hg at 2.38–3.08 Å, 4 Cs at 3.66–3.94 Å
Cl ×3 at 0.6912 0.7920 0.1600; neighbours 2 Hg at 2.37–3.02 Å, 4 Cs at 3.59–4.22 Å
Cl ×3 at 0.5588 0.2786 0.4169; neighbours 2 Hg at 2.37–3.05 Å, 4 Cs at 3.48–4.26 Å
Volume 154.6 Å³ per formula unit, formation energy -167 kcal/mol

---

### Cs2HgSbCl6
Space group Fm-3m (No. 225), 40 atoms in the conventional cell
Cell: a = 10.801 Å
Cs ×8 at 0.7500 0.2500 0.2500; neighbours 12 Cl at 3.82 Å
Hg ×4 at 0.5000 0.5000 0.5000; neighbours 6 Cl at 2.78 Å
Sb ×4 at 0.0000 0.0000 0.0000; neighbours 6 Cl at 2.62 Å
Cl ×24 at 0.2425 0.0000 0.0000; neighbours 1 Sb at 2.62 Å, 1 Hg at 2.78 Å, 4 Cs at 3.82 Å
Volume 315.0 Å³ per formula unit, formation energy -325 kcal/mol
>>>

Solution.
1